Extension of reduced VAT rates and Excise Duties relief; ViDA on the horizon

This article highlights the extension and changes to the most recent cost of living support measures recently published and broader VAT developments about digital reporting.

The latest cost of living support measures

The temporary reductions in VAT on gas and electricity, from 13.5% to 9%, will be extended to 31 October 2023. This extension is being adopted to continue support for hard-pressed businesses and consumers in the face of inflated global energy costs.

Despite active discussion and support for removal from several quarters, the temporary reduction in VAT on tourism and hospitality, from 13.5% to 9%, will be extended to 31 August 2023. This provides certainty and continued business support for the sector for the upcoming tourist season.

A phased restoration of the rates of excise on petrol, diesel and marked gas oil will take place in three stages over the coming eight months:

  • On 1 June 2023, an increase of 6 cents per litre of petrol, 5 cents per litre of diesel and 1 cent per litre of marked gas oil;
  • On 1 September, these rates will increase by a further 7 cents for petrol, 5 cents for diesel, 1 cent for marked gas; and
  • Rates will then be fully restored on 31 October with a final increase of 8 cents for petrol, 6 cents for diesel, and 3 cents for market gas oil.

ViDA on the horizon

While more associated with the Latin hit song sung by Ricky Martin ‘Livin’ La Vida Loco’, the European Commission launched its long-awaited proposals to modernise the VAT rules within the EU. Known as the ‘VAT in the Digital Age’ package (ViDA), it will cover several areas, including

  • digital reporting and e-invoicing;
  • the platform economy; and
  • and the single VAT registration.

Although it won’t become a reality until 2025 at the earliest, there is still a substantial body of work to be carried out in advance of the complex changes in terms of reporting systems preparation.

The adoption of real-time reporting is already progressing or being adopted in several European Member States, including Spain, Italy, Hungary and Poland. The UK have already introduced digital regimes which affect VAT reporting.  

The position in Ireland

While here in Ireland, the adoption of real-time reporting up to now is primarily seen with payroll tax reporting and with Customs, the Revenue Commissioners have flagged their support and intention to develop and adopt real-time VAT reporting.    

Why are these proposals being implemented?

The proposed changes are reflective of a fundamental shift in how data is being collected and examined by the tax authorities – there is a continued move away from information being reported to taxation authorities post-event towards a position where it is being required by them in real-time. This aligns with the EU Commission and Member States’ efforts to improve collection and reduce VAT fraud.

Costs and benefits for business

Experience demonstrates that significant costs will be imposed on businesses adopting and implementing these changes. Timely planning is critical.

This requires systems to be updated to reflect this real-time requirement and ensure that data capture is accurate and complete while being processed correctly to reduce the risk of a tax audit or penalty sanction.

In addition, it would be timely to consider the engagement of advisory support in terms of carrying out VAT reporting health checks, as the proposed changes are likely to be accompanied by the adoption and rigid implementation of sanctions in the case of misreporting.  

Similar to the Brexit challenges businesses encounter, competitive advantage can be garnered by better preparation and upfront investment in advance of the anticipated changes.

Mazars will be publishing future pieces of advice and actively engaging with clients and businesses on planning for these changes as they are confirmed.

If you have any questions in relation to the above, or if you would like to discuss this topic further, please contact a member of the Mazars VAT team.


Exercise.
Count the lines further on that hold "ClCl".

Given.
Heats of reaction (calculated, isolated molecules, 298.15 K, ±3 kJ/mol)

reaction: heat of reaction (kJ/mol) | Gibbs energy of reaction (kJ/mol)
- CC(=O)OCCCCOO + methane, C -> CCCCOO + methyl acetate, COC(C)=O: 34.5 | 16.8
- CC(=O)OCCCCOO + chlorine, ClCl -> O=C(CCl)OCCCCOO + hydrogen chloride, Cl: -94.1 | -87.0
- CC(=O)OCCCCOO + hydrogen, [H][H] -> CC(=O)OCCCCO + water, O: -304.1 | -320.5
- CC(=O)OCCCCOO + chlorine, ClCl -> CC(=O)OCCC(Cl)COO + hydrogen chloride, Cl: -114.7 | -118.6
- CC(=O)OCCCCOO -> CC(=O)OCCCC=O + water, O: -236.2 | -285.8
- CC(=O)OCCCCOO + water, O -> acetic acid, CC(=O)O + OCCCCOO: 23.6 | 16.5
- CC(=O)OCCCCOO + dimethyl sulfide, CSC -> CC(=O)OCCCCO + dimethyl sulfoxide, CS(C)=O: -176.5 | -182.1

Solution.
2